Tag Archives: Ironmanning

The page is interrupted here by calculated results:
'''
Computed isomers (gas phase, 298.15 K, ±1.9 kJ/mol)

**C4H7O5P**

| isomer | enthalpy above the lowest of these (kJ/mol) |
| --- | --- |
| C=CCC(=O)OP(=O)(O)O | 0.0 |
| C#C[C@H](O)COP(=O)(O)O | 162.4 |
| C#C[C@H](CO)OP(=O)(O)O | 168.9 |

**C6H14BNO4**

| isomer | enthalpy above the lowest of these (kJ/mol) |
| --- | --- |
| C[C@H](CB(O)O)OC(=O)CCN | 0.0 |
| CC(=O)O[C@H](CN(C)C)B(O)O | 54.3 |
| CO/C(CCCO)=N/CB(O)O | 100.5 |
| CN[C@H]1OC[C@@H](B(O)O)[C@@H]1OC | 132.9 |

**C6H10O3**

| isomer | enthalpy above the lowest of these (kJ/mol) |
| --- | --- |
| O=C/C=C/[C@H](O)CCO | 0.0 |
| C=CC[C@H](O)[C@@H](O)C=O | 0.1 |
| C#CCC[C@H](O)C(O)O | 60.3 |
| CC#C[C@H](O)[C@H](O)CO | 87.6 |
| C#CC[C@H](O)[C@@H](O)CO | 88.0 |
| C#C[C@H](O)[C@H](O)COC | 150.7 |

* * *

# Bond dissociation enthalpy by substituent (calculated, gas phase, 298.15 K, ±0.02 eV)

substituent,molecule,product,bond dissociation enthalpy (eV)
H,c1ccc(CCc2ccccc2)cc1,[c]1ccccc1CCc1ccccc1 + [H],4.873
methoxycarbonyl,COC(=O)c1cccc(CCc2ccccc2)c1,COC(=O)c1cc[c]c(CCc2ccccc2)c1 + [H],4.880
acetyl,CC(=O)c1cccc(CCc2ccccc2)c1,CC(=O)c1cc[c]c(CCc2ccccc2)c1 + [H],4.881
cyclopropyl,c1ccc(CCc2cccc(C3CC3)c2)cc1,[c]1ccc(C2CC2)cc1CCc1ccccc1 + [H],4.882
formyl,O=Cc1cccc(CCc2ccccc2)c1,O=Cc1cc[c]c(CCc2ccccc2)c1 + [H],4.882
carbamoyl,NC(=O)c1cccc(CCc2ccccc2)c1,NC(=O)c1cc[c]c(CCc2ccccc2)c1 + [H],4.883
hydroxymethyl,OCc1cccc(CCc2ccccc2)c1,OCc1cc[c]c(CCc2ccccc2)c1 + [H],4.883
carboxy,O=C(O)c1cccc(CCc2ccccc2)c1,O=C(O)c1cc[c]c(CCc2ccccc2)c1 + [H],4.884
isopropyl,CC(C)c1cccc(CCc2ccccc2)c1,CC(C)c1cc[c]c(CCc2ccccc2)c1 + [H],4.884
ethyl,CCc1cccc(CCc2ccccc2)c1,CCc1cc[c]c(CCc2ccccc2)c1 + [H],4.885
aminomethyl,NCc1cccc(CCc2ccccc2)c1,NCc1cc[c]c(CCc2ccccc2)c1 + [H],4.885
methyl,Cc1cccc(CCc2ccccc2)c1,Cc1cc[c]c(CCc2ccccc2)c1 + [H],4.887
tert-butyl,CC(C)(C)c1cccc(CCc2ccccc2)c1,CC(C)(C)c1cc[c]c(CCc2ccccc2)c1 + [H],4.887
methylsulfonyl,CS(=O)(=O)c1cccc(CCc2ccccc2)c1,CS(=O)(=O)c1cc[c]c(CCc2ccccc2)c1 + [H],4.888
ethynyl,C#Cc1cccc(CCc2ccccc2)c1,C#Cc1cc[c]c(CCc2ccccc2)c1 + [H],4.888
vinyl,C=Cc1cccc(CCc2ccccc2)c1,C=Cc1cc[c]c(CCc2ccccc2)c1 + [H],4.888
trifluoromethyl,FC(F)(F)c1cccc(CCc2ccccc2)c1,FC(F)(F)c1cc[c]c(CCc2ccccc2)c1 + [H],4.892
cyano,N#Cc1cccc(CCc2ccccc2)c1,N#Cc1cc[c]c(CCc2ccccc2)c1 + [H],4.893
bromo,Brc1cccc(CCc2ccccc2)c1,Brc1cc[c]c(CCc2ccccc2)c1 + [H],4.905
nitro,O=[N+]([O-])c1cccc(CCc2ccccc2)c1,O=[N+]([O-])c1cc[c]c(CCc2ccccc2)c1 + [H],4.905
mercapto,Sc1cccc(CCc2ccccc2)c1,Sc1cc[c]c(CCc2ccccc2)c1 + [H],4.907
chloro,Clc1cccc(CCc2ccccc2)c1,Clc1cc[c]c(CCc2ccccc2)c1 + [H],4.907
acetoxy,CC(=O)Oc1cccc(CCc2ccccc2)c1,CC(=O)Oc1cc[c]c(CCc2ccccc2)c1 + [H],4.907
methylthio,CSc1cccc(CCc2ccccc2)c1,CSc1cc[c]c(CCc2ccccc2)c1 + [H],4.908
acetamido,CC(=O)Nc1cccc(CCc2ccccc2)c1,CC(=O)Nc1cc[c]c(CCc2ccccc2)c1 + [H],4.908
methoxy,COc1cccc(CCc2ccccc2)c1,COc1cc[c]c(CCc2ccccc2)c1 + [H],4.918
fluoro,Fc1cccc(CCc2ccccc2)c1,Fc1cc[c]c(CCc2ccccc2)c1 + [H],4.920
amino,Nc1cccc(CCc2ccccc2)c1,Nc1cc[c]c(CCc2ccccc2)c1 + [H],4.921
hydroxy,Oc1cccc(CCc2ccccc2)c1,Oc1cc[c]c(CCc2ccccc2)c1 + [H],4.923
dimethylamino,CN(C)c1cccc(CCc2ccccc2)c1,CN(C)c1cc[c]c(CCc2ccccc2)c1 + [H],4.923

substituent,molecule,product,bond dissociation enthalpy (eV)
H,CNC(=O)NC,C[N]C(=O)NC + [H],4.366
tert-butyl,CNC(=O)NCC(C)(C)C,CNC(=O)[N]CC(C)(C)C + [H],4.371
methyl,CCNC(=O)NC,CC[N]C(=O)NC + [H],4.383
isopropyl,CNC(=O)NCC(C)C,CNC(=O)[N]CC(C)C + [H],4.384
methylthio,CNC(=O)NCSC,CNC(=O)[N]CSC + [H],4.386
hydroxymethyl,CNC(=O)NCCO,CNC(=O)[N]CCO + [H],4.391
'''

Philosophy15 on Swamping and Spitballing

A new episode at Philosophy15 is up, and in it Talisse and I talk through the related phenomena of what we’d been calling in our old 3QD piece, Spitballing and Swamping.  The topic’s gotten good coverage here at the NS, but it’s worth noting that spitballing has a close connection to what John and I have been calling the iron man.  (An earlier post about the connection here.)

The connection is that with spitballing, a speaker makes a number of statements, mostly controversial, usually vague, and always memorable, and waits for people to react.  When they respond critically, one strategy is for the spitballer to then say that they’ve interpreted the statement incorrectly — that’s not what I said!  And then follow up with more stuff, or rely on allies to craft interpretations of the statement that are more plausible.  Hence, spitball and rely on iron-manners in the background.

Swamping is still a concept in the works.  One version of it is that it is the use of spitballs to completely fill the space of discussion with matters that are pure distraction.  And so, for example, one may be enraged with the tweets from an orange monster and the consequent iron-manning the monster’s minions pursue in light of criticism, but this distracts us from the policy decisions the orange monster’s other minions are making at the EPA or in the Department of Energy.  Moreover, it makes it impossible to have any discussion that is not about the spitballer.  The crucial thing about swamping, then, is that we are in a way complicit with the strategy, because it’s we who go along with the outrage and drama of spitball consequences.  We, as it were, pull the wool over our own eyes.

Don’t try this at home

Hunter, writing at the The Daily Kos makes a salient point about iron manning.  Speaking of Ralph Reed, invited just this Sunday to NBC’s Meet the Press to comment on the subject of gay marriage (he commented on the science!), he writes:

Anyway, this all leads to the biggest scientific question of all: Just how shamed and discredited do you have to be before Meet the Press and the Wall Street Journal will stop propping your sorry ass up as someone we all ought to be hearing from? The press is still looking for insights into the moral issues of our time from Ralph Effing Reed? Why?

Here’s a question, however.  Philosophers have long distinguished, perhaps wrongly, between informed discussants and the rest of us.  They argue that since not everyone can pay attention to every single issue, at least in the way required to participate as a fully informed and capable interlocutor, they ought to be kept ignorant of those debates.  Don’t try this at home.

This raises for me a related question.  In light of the fact that not everyone is paying attention, or paying very close attention, to our various Democratic debates, do we not therefore have a special obligation in their regard–a special obligation that we are on our best behavior?  People do not pay close attention to debates over moral or scientific questions, so when you host them and invite them to join, you should perhaps think carefully about what you are going to expose people to.